Being Daily Renewed and Freshly Transformed to Live a Life of the Altar and the Tent

 As those who are being prepared for the Lord’s return, we need to live the life of the altar and the tent by having God’s appearing and consecrating everything to Him, and we need to be renewed daily by having a transformation that is fresh daily to grow in life until we’re matured. Amen! […]

The Meaning of our Life is for God to Enter into us and be Expressed Through us

The central thought of the book of Numbers is that Christ is the meaning of life, the testimony, the center of God’s people, and the Leader, the way, and the goal of their journey and fighting. Hallelujah, Christ is the meaning of life for God’s people! Before we go on to see the need for […]

The high gospel of God’s full salvation, from redemption until the Body of Christ and the New Jerusalem!

Many people living on earth today have heard, in one form/way or another, the gospel being preached to them. And especially in the highly cultured / civilized countries, there are more and more people that do NOT really want to be a Christian, but would rather adhere to atheism. The gospel that is preached today […]

The text is interrupted here by a table of results:
Polymorphs of CsSnSe3 (calculated, ±0.8 kcal/mol)

A) P-1, 166.1 Å³ per formula unit, relative energy 0.0 kcal/mol; a = 7.098 Å, b = 7.163 Å, c = 7.954 Å, α = 95.4 °, β = 115.4 °, γ = 109.0 °
   Cs (0.232, 0.195, 0.864): 11 Se at 3.60–4.70 Å
   Sn (0.223, 0.513, 0.427): 5 Se at 2.52–2.76 Å
   Se (0.667, 0.789, 0.562): 2 Sn at 2.52–2.76 Å, 3 Cs at 3.62–4.29 Å
   Se (0.185, 0.625, 0.118): 1 Se at 2.39 Å, 1 Sn at 2.58 Å, 4 Cs at 3.64–4.70 Å
   Se (0.229, 0.702, 0.716): 2 Sn at 2.54–2.69 Å, 4 Cs at 3.60–4.67 Å
B) P-1, 167.7 Å³ per formula unit, relative energy 0.0 kcal/mol; a = 7.099 Å, b = 7.279 Å, c = 7.940 Å, α = 97.5 °, β = 115.2 °, γ = 108.3 °
   Cs (0.232, 0.198, 0.857): 10 Se at 3.61–4.67 Å
   Sn (0.222, 0.511, 0.426): 5 Se at 2.52–2.77 Å
   Se (0.668, 0.786, 0.571): 2 Sn at 2.52–2.77 Å, 3 Cs at 3.62–4.27 Å
   Se (0.186, 0.623, 0.123): 1 Se at 2.39 Å, 1 Sn at 2.58 Å, 3 Cs at 3.65–3.85 Å
   Se (0.229, 0.703, 0.721): 2 Sn at 2.54–2.69 Å, 4 Cs at 3.61–4.67 Å

---

Polymorphs of CsSrBr3 (±7 meV/atom)

a) P1, 204.9 Å³ per formula unit, relative energy 32 meV/atom
   Cs: 12 Br at 4.09–4.25 Å
   Sr: 6 Br at 2.94 Å
   Br: 2 Sr at 2.95 Å, 4 Cs at 4.12–4.22 Å
   Br: 2 Sr at 2.94 Å, 4 Cs at 4.09–4.25 Å
   Br: 2 Sr at 2.95 Å, 4 Cs at 4.13–4.21 Å
b) Cmcm, 189.0 Å³ per formula unit, relative energy 0 meV/atom
   Cs: 9 Br at 3.57–4.61 Å
   Sr: 6 Br at 2.99–3.05 Å
   Br: 2 Sr at 3.05 Å, 3 Cs at 3.67–3.77 Å
   Br: 2 Sr at 2.99 Å, 3 Cs at 3.57–4.61 Å
c) Pnma, 197.2 Å³ per formula unit, relative energy 2 meV/atom
   Cs: 9 Br at 3.59–4.60 Å
   Sr: 6 Br at 2.99–3.01 Å
   Br: 2 Sr at 3.01 Å, 3 Cs at 3.60–4.01 Å
   Br: 2 Sr at 2.99 Å, 3 Cs at 3.59–4.60 Å

The Story of a High School Student – what is the meaning of my life?

When 10:30pm came around, I closed my chemistry book, kicked off my slippers and turned out the light. I leaned back on my pillow and stared up at the ceiling in the quietness of my bedroom. I felt exhausted and as I lay there, I began to consider my life. My life was like a […]

gospel story: the Spirit is carefully seeking for us (the lost coin) until He finds us

She couldn’t find it! She knew she had put in somewhere. But now it was lost and she was having a hard time locating it. She had lost a most precious silver coin. She was a hard-working woman whose labor earned her one silver coin a day. Therefore she treasured every coin she earned and worked […]

speaking to my friends about the Lord is a battle, so we need to pray for our friends to be saved!

Not long after I got saved in the Lord, I started to have a burden for my best friend; I really wanted to introduce this wonderful Christ to her. I still remembered a brother once shared that he did not have much Bible knowledge, but the zeal of his heart for the absoluteness of the […]

It is human to need God; as men, we need God!

I read this tract recently: It’s Human to need God, and I realized that it is so true: as human beings, as men, we need God! It’s not mainly because we are sinners that we need Him – Adam, in the garden of Eden, was not a sinner yet, and still he needed God as […]